Religious Diversity Transcript / 1
America’s New Religious LandscapeTranscript
Speakers:News Anchor, Ruben Martinez, Prof. Donald Miller, Reverend Chhean
NEWS ANCHOR: America’s new religious diversity today is increasingly apparent in most cities. It’s unmistakable in Los Angeles, which has become one of the most religiously complex cities in the world. From LA, Ruben Martinez reports on three immigrant religious communities trying to preserve the connections between the present and the past.
RUBEN MARTINEZ: Over the last two decades, Los Angeles has been transformed by legions of immigrants arriving from Latin America and Asia, from the Middle East and Eastern Europe. They come fleeing poverty and persecution, abandoning lands of despair for a land of hope.
(Bell ringing)
(People singing)
But once in LA, the immigrants’ optimism doesn’t necessarily mean that they are ready to abandon their sense of history and ethnic traditions.
PROF. DONALD MILLER: As a sociologist of religion, there is no city in the world I would rather be in than Los Angeles. It is culturally, I think, the most diverse city in the world. It is literally a living laboratory of the world’s religions.
Next comes a table of results. The article continues afterwards.
~~~
Electron affinities of radicals (computed, gas phase, 298.15 K, ±0.5 kcal/mol)

radical                          anion                             electron affinity (kcal/mol)
C=C(C=C[NH])N(C)C                C=C(C=C[NH-])N(C)C                33.7
CN(C)C1=CC=C(Oc2ccccc2)[N]1      CN(C)c1ccc(Oc2ccccc2)[n-]1        38.4
[CH2]C(=O)OCCOP(=O)(OC)OC        [CH2-]C(=O)OCCOP(=O)(OC)OC        49.8
C=CC([N]C=CCC)c1cccs1            C=CC([N-]C=CCC)c1cccs1            34.0
CCCOc1cccc(C[NH])c1              CCCOc1cccc(C[NH-])c1              24.7
C[N]C(=O)C(N)F                   C[N-]C(=O)C(N)F                   68.7
CNC(=O)[C](N)F                   CNC(=O)[C-](N)F                   22.2
[C]#Cc1cccc(SC)c1                [C-]#Cc1cccc(SC)c1                75.4
[CH2]C(=O)Oc1cc(Cl)nc(C(=O)O)n1  [CH2-]C(=O)Oc1cc(Cl)nc(C(=O)O)n1  74.2
CC(=O)Oc1cc(Cl)nc(C([O])=O)n1    CC(=O)Oc1cc(Cl)nc(C(=O)[O-])n1    93.7
[CH2]C(=O)OCOP(C)(=O)OC          [CH2-]C(=O)OCOP(C)(=O)OC          53.6
[O]C1CCOCC1                      [O-]C1CCOCC1                      48.9


**Isomers, calculated (isolated molecules, 298.15 K)**

C10H14N2O (±0.01 eV):

| isomer | relative enthalpy (eV) |
| --- | --- |
| CN(/C=C\c1ccncc1)CCO | 0.196 |
| CN(/C=C/c1ccncc1)CCO | 0.000 |

C9H12O (±0.009 eV):

| isomer | relative enthalpy (eV) |
| --- | --- |
| C=C(C)/C=C\OCC#CC | 0.095 |
| C=C(C)/C=C/OCC#CC | 0.000 |

C9H8F3NO (±0.01 eV):

| isomer | relative enthalpy (eV) |
| --- | --- |
| C/C(=C/OC(F)(F)F)c1ccncc1 | 0.055 |
| C/C(=C\OC(F)(F)F)c1ccncc1 | 0.000 |

C11H22O (±0.02 eV):

| isomer | relative enthalpy (eV) |
| --- | --- |
| CC(C)(C)/C=C/[C@H](O)C(C)(C)C | 0.592 |
| CO[C@H]1CCCC[C@H]1C(C)(C)C | 0.525 |
| CC(C)(C)/C=C(\O)CC(C)(C)C | 0.520 |
| CC(C)(C)[C@H]1CCCC[C@H]1CO | 0.338 |
| CC(C)(C)CC(=O)CC(C)(C)C | 0.000 |

C5H8O4 (±0.008 eV):

| isomer | relative enthalpy (eV) |
| --- | --- |
| O=C(/C=C\CO)OCO | 0.040 |
| O=C(/C=C/CO)OCO | 0.000 |

C16H23N3O2S (±0.014 eV):

| isomer | relative enthalpy (eV) |
| --- | --- |
| CCn1cc(C(=O)O[C@@H]2[C@H]3CCC[C@H]3S[C@H]3NCC[C@H]23)cn1 | 0.097 |
| CCn1cc(C(=O)O[C@H]2[C@H]3CCC[C@H]3S[C@H]3NCC[C@H]23)cn1 | 0.087 |
| CCn1cc(C(=O)O[C@H]2[C@@H]3CCC[C@H]3S[C@H]3NCC[C@H]23)cn1 | 0.062 |
| CCn1cc(C(=O)O[C@H]2[C@@H]3CCC[C@@H]3S[C@H]3NCC[C@@H]23)cn1 | 0.000 |
~~~
-- end --
(Speaking in background)
RUBEN MARTINEZ: Donald Miller, a professor of religion at the University of Southern California, studies immigrant communities and their religious experience.
(People singing)
-- simulation data --
=====
Heats of reaction (calculated, gas phase, 298.15 K, from a machine-learned potential, ±2 kJ/mol)

reaction: type | reaction enthalpy (kJ/mol)
ClCC1(Cl)COOO1 + Cl -> ClCC1COOO1 + ClCl: reverse of the chlorination of a saturated carbon | 116.0
C=C1COOO1 + Cl -> ClCC1COOO1: reverse of the loss of hydrogen chloride | -55.5
CC1COOO1 + CCl -> ClCC1COOO1 + C: reverse of the exchange of groups with methane | -13.4
ClCC1OOOC1Cl + Cl -> ClCC1COOO1 + ClCl: reverse of the chlorination of a saturated carbon | 115.5
OCC1COOO1 + Cl -> ClCC1COOO1 + O: reverse of the exchange of chlorine for hydroxyl | -18.4


Calculated reaction energies (isolated molecules, 298.15 K, from a machine-learned potential, ±0.04 eV)

reaction,type,ΔH (eV),ΔG (eV)
CC(=O)Nc1cc(C(C)=O)cc(C#N)n1 + O[N+](=O)[O-] -> CC(=O)Nc1nc(C#N)cc(C(C)=O)c1[N+](=O)[O-] + O,nitration of the aromatic ring with nitric acid,-0.657,-0.568
CC(=O)Nc1cc(C(C)=O)cc(C#N)n1 + CN -> CN=C(C)c1cc(C#N)nc(NC(C)=O)c1 + O,imine formation with methylamine,-0.096,-0.044
CC(=O)Nc1cc(C(C)=O)cc(C#N)n1 + O -> CC(=O)O + CC(=O)c1cc(N)nc(C#N)c1,hydrolysis of the C(=O)-N bond,0.036,-0.024
CC(=O)Nc1cc(C(C)=O)cc(C#N)n1 + ClCl -> CC(=O)Nc1nc(C#N)cc(C(C)=O)c1Cl + Cl,chlorination of the aromatic ring,-0.849,-0.793
=====
The page goes on here.
Miller and his staff created an exhibit documenting immigrant religion in Los Angeles.
PROF. DONALD MILLER: It’s a place to see all of the different world religions being represented not abstractly, but in the concreteness of their particular community and its worship here in Los Angeles.
RUBEN MARTINEZ: Amid the dizzying diversity in Los Angeles, over one hundred languages are spoken here. There are dozens upon dozens of immigrant enclaves, some in which the memory of the homeland is distant and idyllic and others where the past painfully informs the present.
The Khmer Bodhikaram is a Cambodian Buddhist temple and monastery in Long Beach, home to the largest Cambodian community in the United States. On a Buddhist holy day that coincides with the waxing moon, the faithful chant along with the monks in Pali, the ecclesiastical language of Theravada Buddhism. Approximately one hundred and fifty thousand Cambodian refugees arrived in America in the early 1980s after having experienced firsthand the terror of the Khmer Rouge regime. Their emotional wounds were still fresh and sometimes led to debilitating physical pathologies including some one hundred cases of psychosomatic blindness among Cambodian women who had witnessed the murders of loved ones. Clearly, the emotional health of the congregation was paramount, but merely replicating the religious and healing rituals of the homeland, the Reverend Chhean surmised, would not suffice. The refugees simply did not trust the distinctly Western rituals of psychotherapy or psychiatry.
REVEREND CHHEAN: In Cambodia, we’ve never seen mental health. We’ve never seen the psychiatrists. We’ve never seen the psychologists. So when the people came here they said “Hey, what is that?” And plus they have experience of paranoia from home that the Khmer Rouge tortured them and now they came here and they say “Hey maybe these people want to play games, do the same thing, they want to poison us,” or this and that. So that’s why they don’t want to use Western medication.
RUBEN MARTINEZ: Reverend Chhean decided to study psychology and he melded Buddhist healing tradition with Western style counseling. By tending to the pain of the past, Reverend Chhean appears to be gently easing the refugees and their children into their American future, albeit with plenty of old world ritual. Indeed, there is evidence that the role that religion plays for immigrants in America is changing. Instead of churches paving the way towards assimilation, today, often as not, they help the immigrants maintain ties with the old country.
This attempt to preserve tradition is evident in Los Angeles.
[End of Audio]
From “America’s New Religious Landscape.” Adapted with permission.